What is Panchang Vasare?

Calculated positions (Å), relaxed molecules. Atoms in no particular order

atom  x (Å)   y (Å)   z (Å)
O1    1.053   -0.166  2.347
O2    1.921   1.742   1.299
C3    -1.449  -0.727  0.367
C4    0.949   -0.134  -0.194
H5    -1.464  -0.203  1.317
H6    0.227   -1.984  0.632
H7    1.872   -0.605  -0.553
H8    0.337   0.401   -2.196
O9    1.676   1.787   -1.419
C10   0.562   0.895   -1.249
O11   -2.260  -0.099  -0.641
H12   -3.580  -1.282  0.535
H13   1.363   0.311   3.120
H14   -2.644  -2.185  -0.762
H15   -0.245  -1.730  -1.050
H16   2.060   2.109   0.416
C17   -0.112  -1.234  -0.084
H18   1.428   2.464   -2.052
H19   -0.323  1.456   -0.945
C20   -2.693  -1.343  -0.082
B21   1.323   0.527   1.201

SMILES: OC[C@H](C[C@@H]1CO1)B(O)O

atom  x (Å)   y (Å)   z (Å)
C1    0.069   1.398   0.470
C2    0.167   -0.114  0.216
H3    -1.807  -0.859  0.279
H4    1.075   3.109   1.216
H5    -1.557  -2.641  -1.366
F6    0.169   -1.954  -2.123
O7    -0.957  1.975   0.187
H8    -0.132  -2.727  -0.297
H9    -1.398  -0.107  -1.240
C10   1.269   2.051   1.081
H11   1.502   1.576   2.032
O12   1.142   -0.720  0.597
H13   2.135   1.900   0.438
C14   -0.665  -2.120  -1.026
C15   -1.010  -0.765  -0.465

SMILES: CC(=O)C(=O)CCF

-----

Tautomeric equilibria (calculated, gas phase, 298.15 K, from a machine-learned potential, ±0.016 eV)

tautomer A: tautomer B, ΔH (A to B) (eV), ΔG (A to B) (eV)
- OC(O)=C1CCC1Cl: O=C(O)C1CCC1Cl, -1.065, -1.054
-- end --

Yoga (an auspicious time) Karan (Half of the Tithi)Vaar (seven days of the week)

How is today’s day as per Panchang?

Tithi today is Sukla Paksha Dashami (Dasha Paapa Hara Ganga Dashami) (upto 7:26 am), followed by Ekadashi(Nirjala Ekadashi). Right now, tithi is Ekadashi. Next Purnima is 2 days 22 hours 8 minutes away. अगला पूर्णिमा 2 दिन 22 घंटे 8 मिनट दूर है।

-- calculated results --
A distorted molecule, calculated positions (Å) and forces (kJ/mol/Å, ±0.9). Atoms in the order of the SMILES, hydrogens last

C=CC[C@@H]1CCC=C1C(F)(F)F:

Energy above the relaxed shape: 37.6 kJ/mol

C1: at (2.514, 0.722, 1.272); force (220.5, -57.2, 216.7)
C2: at (1.554, 0.945, 0.449); force (-269.7, 78.8, -233.0)
C3: at (0.120, 1.298, 0.872); force (183.4, -13.4, 90.2)
C4: at (-0.863, 0.224, 0.529); force (-153.0, -27.6, -50.5)
C5: at (-0.543, -1.173, 1.114); force (-70.2, 31.9, -25.1)
C6: at (-0.011, -2.002, -0.060); force (136.7, -122.2, 53.5)
C7: at (-0.446, -1.275, -1.277); force (39.4, -140.8, -79.7)
C8: at (-0.890, -0.097, -0.943); force (-154.3, 235.3, -115.7)
C9: at (-1.425, 0.910, -1.972); force (-105.9, -168.6, -8.8)
F10: at (-1.546, 0.370, -3.235); force (-0.8, 34.8, 130.9)
F11: at (-2.672, 1.382, -1.629); force (116.3, -43.5, -27.9)
F12: at (-0.628, 1.932, -2.091); force (59.4, 120.3, -5.9)
H13: at (3.518, 0.474, 0.970); force (9.2, 0.2, -23.7)
H14: at (2.379, 0.763, 2.349); force (-14.9, 3.0, -5.8)
H15: at (1.740, 0.916, -0.641); force (-11.7, -4.3, 62.3)
H16: at (0.141, 1.403, 1.978); force (-13.8, 21.1, -59.7)
H17: at (-0.140, 2.239, 0.410); force (-22.9, 29.1, 1.6)
H18: at (-1.887, 0.585, 0.814); force (78.0, -36.4, -1.0)
H19: at (-1.463, -1.621, 1.471); force (-16.9, -4.1, 7.8)
H20: at (0.112, -1.072, 1.959); force (49.0, -19.1, 24.1)
H21: at (-0.331, -3.061, -0.045); force (-5.6, 51.8, 4.6)
H22: at (1.100, -2.051, -0.011); force (-50.7, 5.4, -16.9)
H23: at (-0.393, -1.676, -2.299); force (-1.5, 25.4, 62.0)

How many types of Panchang are there?

The tithis are divided into five groups as under. Nanda (Ananda or Joyous) tithi – Prathipada (1st), Shasti (6th) and Ekadashi (11th); Bhadra (Arogya or Mangala or Healthy) tithis on – Dwitiya (2nd), Saptami (7th) and Dwadashi (12th);

Is Panchangam accurate?

Bond dissociation enthalpy by substituent, calculated (gas phase, 298.15 K, machine-learned potential, ±0.6 kcal/mol)

| substituent | molecule | product | bond dissociation enthalpy (kcal/mol) |
| --- | --- | --- | --- |
| ethynyl | C#CCCc1cccc(NC(C)=O)c1 | C#C[CH]Cc1cccc(NC(C)=O)c1 + [H] | 89.4 |
| phenyl | CC(=O)Nc1cccc(CCc2ccccc2)c1 | CC(=O)Nc1cccc(C[CH]c2ccccc2)c1 + [H] | 89.7 |
| mercapto | CC(=O)Nc1cccc(CCS)c1 | CC(=O)Nc1cccc(C[CH]S)c1 + [H] | 94.3 |
| methoxy | COCCc1cccc(NC(C)=O)c1 | CO[CH]Cc1cccc(NC(C)=O)c1 + [H] | 95.1 |
| acetamido | CC(=O)NCCc1cccc(NC(C)=O)c1 | CC(=O)N[CH]Cc1cccc(NC(C)=O)c1 + [H] | 95.2 |
| acetoxy | CC(=O)Nc1cccc(CCOC(C)=O)c1 | CC(=O)Nc1cccc(C[CH]OC(C)=O)c1 + [H] | 98.1 |
| methyl | CCCc1cccc(NC(C)=O)c1 | C[CH]Cc1cccc(NC(C)=O)c1 + [H] | 99.0 |
| fluoro | CC(=O)Nc1cccc(CCF)c1 | CC(=O)Nc1cccc(C[CH]F)c1 + [H] | 99.9 |

| substituent | molecule | product | bond dissociation enthalpy (kcal/mol) |
| --- | --- | --- | --- |
| carboxy | NC(C(=O)O)C(=O)OCC(=O)O | N[CH]C(=O)O + O=[C]OCC(=O)O | 74.0 |
| methylsulfonyl | CS(=O)(=O)C(N)C(=O)OCC(=O)O | CS(=O)(=O)[CH]N + O=[C]OCC(=O)O | 83.2 |
| mercapto | NC(S)C(=O)OCC(=O)O | N[CH]S + O=[C]OCC(=O)O | 84.0 |
| amino | NC(N)C(=O)OCC(=O)O | N[CH]N + O=[C]OCC(=O)O | 86.9 |
| chloro | NC(Cl)C(=O)OCC(=O)O | N[CH]Cl + O=[C]OCC(=O)O | 88.1 |
| methoxy | COC(N)C(=O)OCC(=O)O | CO[CH]N + O=[C]OCC(=O)O | 88.4 |
| H | NCC(=O)OCC(=O)O | [CH2]N + O=[C]OCC(=O)O | 88.7 |
| hydroxy | NC(O)C(=O)OCC(=O)O | N[CH]O + O=[C]OCC(=O)O | 89.4 |

Panchangam is true. It is based on astronomical science. Detailed calculations of the movement of constellations, sun, moon and other planets are made and the results are reflected in the panchangam. There are different panchangams based on various astronomical books by great Indian astronomers.

Is Drik Panchang accurate?

A large number of manuals have been composed describing the Drik system. Since the results obtained using the Drigganita system are more accurate, the astronomers and astrologers use the system for casting horoscopes, for conducting astrological queries and for the computations of eclipses.

What is Homahuti?

Sun Set. 12:06:2022 (07:16 PM) This time “HomaAhuti” is going in the mouth of Saturn. Now performing Homa (Yagna) is inauspicious. Moon Nakshatra Start.

What are the 5 elements of Panchang?

They are ‘vaara, thithi, nakshatra, yoga and Karana’. Panchanga literally means five angas or limbs. They are ‘vaara, thithi, nakshatra, yoga and Karana’.. The Karana is half a tithi, i.e. when the longitudes of Sun and Moon are increased by 6 degrees…

What is the Panchangam software?

The Panchangam Software also indicates the rasi, rasi lord, star and star lord, star sub lord, star sub sub lord, star pada, sayana longitude, sayana zodiac, navamsa and navamsa lord corresponding to each planet.

What is a panchang and how to use it?

A Panchang is made up of five parts and is based on the lunar calendar. MB Panchang Software is a must for you to use if you want luck as well as the invisible vibes in your favor while you start off with a new project or a fresh venture.

What is MB Panchang software?

MB Panchang Software is a must for you to use if you want luck as well as the invisible vibes in your favor while you start off with a new project or a fresh venture. A panchang analysis or panchang reading on MB Panchang Software lets you know if a particular moment or a specific time span is favorable for you or not.

What is starclock VX Panchang software?

StarClock VX 2.0 Panchang Software also provides you a choice of chart formats, like, North Indian, South Indian, Bengali, Kerala and Sri Lankan chart styles. StarClock VX 2.0 Panchang Software allows you to save the data in order to analyse or refer to the astrological calculations at your convenience.